[Data]
**Conformers, calculated (gas phase, atoms numbered as in the SMILES, hydrogens last, ±0.1 kcal/mol)**

**CC[C@@H](c1nc2cncnc2o1)C(F)(F)F**

| conformer | shape | relative energy (kcal/mol) |
| --- | --- | --- |
| 1 | C1-C2-C3-C4 61°; C2-C3-C4-N5 -122°; C2-C3-C13-F14 -55° | 0.00 |
| 2 | C1-C2-C3-C4 68°; C2-C3-C4-N5 37°; C2-C3-C13-F14 -55° | 0.10 |
| 3 | C1-C2-C3-C4 172°; C2-C3-C4-N5 -117°; C2-C3-C13-F14 -167° | 1.44 |
| 4 | C1-C2-C3-C4 178°; C2-C3-C4-N5 41°; C2-C3-C13-F14 -45° | 1.62 |
| 5 | C1-C2-C3-C4 -59°; C2-C3-C4-N5 -100°; C2-C3-C13-F14 177° | 2.24 |

**CC[C@@](c1nccnn1)(C(F)(F)F)S(=O)(=O)c1ccccc1Cl**

| conformer | shape | relative energy (kcal/mol) |
| --- | --- | --- |
| 1 | C1-C2-C3-C4 -68°; C2-C3-C4-N5 -16°; C2-C3-C10-F11 -82°; C2-C3-S14-O15 52°; C3-S14-C17-C18 100° | 0.00 |
| 2 | C1-C2-C3-C4 -66°; C2-C3-C4-N5 158°; C2-C3-C10-F11 -81°; C2-C3-S14-O15 169°; C3-S14-C17-C18 -95° | 1.40 |
| 3 | C1-C2-C3-C4 -66°; C2-C3-C4-N5 153°; C2-C3-C10-F11 38°; C2-C3-S14-O15 -71°; C3-S14-C17-C18 92° | 2.41 |
| 4 | C1-C2-C3-C4 167°; C2-C3-C4-N5 -12°; C2-C3-C10-F11 42°; C2-C3-S14-O15 -82°; C3-S14-C17-C18 99° | 2.62 |
| 5 | C1-C2-C3-C4 -62°; C2-C3-C4-N5 149°; C2-C3-C10-F11 163°; C2-C3-S14-O15 160°; C3-S14-C17-C18 -100° | 3.13 |

**CC[C@@H](c1ncon1)C1CCC1**

| conformer | shape | relative energy (kcal/mol) |
| --- | --- | --- |
| 1 | C1-C2-C3-C4 63°; C2-C3-C4-N5 59°; C2-C3-C9-C10 173° | 0.00 |
| 2 | C1-C2-C3-C4 61°; C2-C3-C4-N5 48°; C2-C3-C9-C10 -174° | 1.18 |
| 3 | C1-C2-C3-C4 62°; C2-C3-C4-N5 -121°; C2-C3-C9-C10 174° | 1.53 |
| 4 | C1-C2-C3-C4 175°; C2-C3-C4-N5 53°; C2-C3-C9-C10 -58° | 1.83 |
| 5 | C1-C2-C3-C4 60°; C2-C3-C4-N5 44°; C2-C3-C9-C10 -73° | 1.87 |

[Task]
Copy the lines before this from the one with "C2-C3-C4-N5 -122°;" on.

[Answer]
| 1 | C1-C2-C3-C4 61°; C2-C3-C4-N5 -122°; C2-C3-C13-F14 -55° | 0.00 |
| 2 | C1-C2-C3-C4 68°; C2-C3-C4-N5 37°; C2-C3-C13-F14 -55° | 0.10 |
| 3 | C1-C2-C3-C4 172°; C2-C3-C4-N5 -117°; C2-C3-C13-F14 -167° | 1.44 |
| 4 | C1-C2-C3-C4 178°; C2-C3-C4-N5 41°; C2-C3-C13-F14 -45° | 1.62 |
| 5 | C1-C2-C3-C4 -59°; C2-C3-C4-N5 -100°; C2-C3-C13-F14 177° | 2.24 |

**CC[C@@](c1nccnn1)(C(F)(F)F)S(=O)(=O)c1ccccc1Cl**

| conformer | shape | relative energy (kcal/mol) |
| --- | --- | --- |
| 1 | C1-C2-C3-C4 -68°; C2-C3-C4-N5 -16°; C2-C3-C10-F11 -82°; C2-C3-S14-O15 52°; C3-S14-C17-C18 100° | 0.00 |
| 2 | C1-C2-C3-C4 -66°; C2-C3-C4-N5 158°; C2-C3-C10-F11 -81°; C2-C3-S14-O15 169°; C3-S14-C17-C18 -95° | 1.40 |
| 3 | C1-C2-C3-C4 -66°; C2-C3-C4-N5 153°; C2-C3-C10-F11 38°; C2-C3-S14-O15 -71°; C3-S14-C17-C18 92° | 2.41 |
| 4 | C1-C2-C3-C4 167°; C2-C3-C4-N5 -12°; C2-C3-C10-F11 42°; C2-C3-S14-O15 -82°; C3-S14-C17-C18 99° | 2.62 |
| 5 | C1-C2-C3-C4 -62°; C2-C3-C4-N5 149°; C2-C3-C10-F11 163°; C2-C3-S14-O15 160°; C3-S14-C17-C18 -100° | 3.13 |

**CC[C@@H](c1ncon1)C1CCC1**

| conformer | shape | relative energy (kcal/mol) |
| --- | --- | --- |
| 1 | C1-C2-C3-C4 63°; C2-C3-C4-N5 59°; C2-C3-C9-C10 173° | 0.00 |
| 2 | C1-C2-C3-C4 61°; C2-C3-C4-N5 48°; C2-C3-C9-C10 -174° | 1.18 |
| 3 | C1-C2-C3-C4 62°; C2-C3-C4-N5 -121°; C2-C3-C9-C10 174° | 1.53 |
| 4 | C1-C2-C3-C4 175°; C2-C3-C4-N5 53°; C2-C3-C9-C10 -58° | 1.83 |
| 5 | C1-C2-C3-C4 60°; C2-C3-C4-N5 44°; C2-C3-C9-C10 -73° | 1.87 |

Thursday 6 February 2014

the American Interest

the American Interest.

Political Leadership and Tanzania:

Tanzania in many a way, is a Country or place, and that is in many a way too, somewhat backward and as with regards to what some do call Sentiment that is [or simply in all again, having a strong opinion, or a funny one too, and on just about anything that is]. That in many a way, Sentiments in all, do arise and with Political life, and that Tanzania in all again, and as with speak even of Developing the place in all, is actually truly guided in all, and by Sentiment that is (and as versus Creative Expression/Thought), but with Tanzanians in all again, and as compared to all other Africans too, believed backward even, and when it does come to Political Thought, or Political Leadership too that is [and as with all this even, not only speaking of Swahili dominance and influence and in Tanzania too, but in many a way even, the very fact that Tanzanians in many a way, have not undergone many a transformation in all, and in attempting to create Identity in all again, Political too, and as based around what is perceived even to embody in all, African Political Thought that is].

Having said the above, and knowing Tanzanians not to care to know too much, and about the rest of Africa (and outside Kenya too perhaps), is to perhaps tell them that, Tanzanians in many a way, can truly come to Develop Tanzania in all, and as based around knowing whom they are, and from speak of Sentiment too that is [and not Creativity or Intelligence truly either], and as Sentiment in all again (and in all its forms too) [and as with basic speak even of the 'Juicy' music video and by Notorious B.I.G too], is just whom they are and when do attempt to do just about anything or everything too, and in Tanzania that is [hopefully this is understood, and as in many another place, speak of Pangs or Rights, or even Group Memory too, do serve and as basic motivator in all, and in keeping society running and working that is].

In all ways even, and for the Tanzanian in all, and as truly tired of living in a Tanzania, and where change in all again is at times believed or perceived even Individual in its ways, is to perhaps introduce them in all, and to Sentiment too, and as defined in many a way, and by Conservative Americans too perhaps, and as with the kind of Sentiment they do embody, and as with one picking up on it, truly capable of helping one in all, learn how to adapt to life in Tanzania, and while staying hopeful, and that ones Individual dreams in all again [and not Group or National either], will actually become a reality too that is.

American Sentiment and the Diatribe: Link
